Speaker of the House William Howell (R-Stafford) announced today that there will be an inquiry into the conduct of Del. Phil Hamilton (R-Newport News) by the House Ethics Advisory Panel over potential conflict of interest violations.
Hamilton was working on legislation regarding the creation and state funding of a teaching center at ODU while also attempting to receive employment by ODU.
What follows is a table of results that someone left in the text.
# Relaxed crystal structure (calculated, machine-learned potential, ±0.03 eV per atom)

### MgMo2WSe4S2
Space group P-6m2 (No. 187), 10 atoms in the conventional cell
Cell: a = 3.230 Å, c = 21.665 Å
Mg ×1 at 0.6667 0.3333 0.5000
Mo ×2 at 0.3333 0.6667 0.7088
W ×1 at 0.6667 0.3333 0.0000
Se ×2 at 0.6667 0.3333 0.6309
Se ×2 at 0.6667 0.3333 0.2135
S ×2 at 0.3333 0.6667 0.0712
Volume 195.8 Å³ per formula unit, formation energy -7.03 eV per formula unit

# Relaxed crystal structures (±3 kJ/mol per atom)

Mg2Sm3MoS8
Space group R-3m (No. 166), 42 atoms in the conventional cell
Cell: a = 7.865 Å, c = 18.689 Å
Sm ×9 at 0.1667 0.8333 0.3333
Mg ×6 at 0.3333 0.6667 0.5417
Mo ×3 at 0.0000 0.0000 0.5000
S ×18 at 0.1561 0.8439 0.5770
S ×6 at 0.0000 0.0000 0.2532
Volume 333.7 Å³ per formula unit, formation energy -2368 kJ/mol

MgMo4Te4S4
Space group P1 (No. 1), 13 atoms in the conventional cell
Cell: a = 3.326 Å, b = 3.326 Å, c = 37.520 Å, α = 88.83 °, β = 88.22 °, γ = 60.00 °
Mg ×1 at 0.0192 0.5298 0.5493
Te ×1 at 0.9620 0.5164 0.7324
Te ×1 at 0.1783 0.5689 0.0539
Te ×1 at 0.1471 0.5617 0.1538
Te ×1 at 0.9933 0.5237 0.6324
Mo ×1 at 0.4961 0.8986 0.1038
Mo ×1 at 0.3888 0.8713 0.4386
Mo ×1 at 0.1107 0.5537 0.2790
Mo ×1 at 0.6444 0.1867 0.6824
S ×1 at 0.4314 0.8841 0.3192
S ×1 at 0.0681 0.5409 0.3986
S ×1 at 0.0429 0.5351 0.4786
S ×1 at 0.4566 0.8900 0.2387
Volume 359.3 Å³ per formula unit, formation energy -622 kJ/mol
“It is my hope that the independent ethics panel will conduct and conclude its work as thoroughly and expeditiously as possible. It is important to me and the citizens in whose name all delegates serve to know whether Delegate Hamilton’s activities in this matter were legal and in keeping with expected standards of conduct for lawmakers,” said Speaker Howell. “Virginia has a reputation for good government and I want to keep it that way.”
During last night’s podcast, Shaun, Jason and I called for an independent ethics investigation into this matter and applaud the House leadership for taking this immediate action.
Of course, you can’t please everybody. Already Minority Leader Armstrong is whining:
“This afternoon, House Speaker Bill Howell announced that he has requested the House Ethics Advisory Panel conduct an investigation into the actions of Delegate Phil Hamilton, with the ‘unanimous concurrence of the other members of the House leadership.’
“I believe the Speaker misspoke, as I was not included in this discussion.”
Armstrong is claiming that the Ethics Panel does not conduct its business in a bi-partisan, expeditious, or transparent manner.
However, the panel does consist of the following leading citizens in Virginia: The Honorable Alfred C. Anderson of Vinton, The Honorable Bernard S. Cohen of Spotsylvania, Phyllis E. Galanti of Richmond City, The Honorable John H. Rust, Jr., Vice-Chairman, of Fairfax County, and The Honorable William Whitney Sweeney, Chairman, of Lynchburg.
I’m sure they’re pleased that Armstrong thinks so highly of them.
However, I too share Speaker Howell’s view that this inquiry be thorough and expeditious. And, despite Armstrong’s pathetic sniveling regarding being left out, he has a point about transparency too.
Therefore, let’s hope that the panel does conduct its inquiry in a way we can all be satisfied with. And, hopefully, we can gain an understanding as to the motive behind Hamilton’s actions and get to ground-truth soon.
But before concluding, I have to say something about Creigh Deeds and Jody Wagner.
Today, they both called upon Hamilton to resign, which is truly a sad case of leaderhsip.
Before rushing to judgment on Del. Hamilton and calling for his immediate resignation, we ought to recognize and respect our God given right as Virginians and Americans that the “accused” are given their day to explain themselves. As we are all too aware, there are generally two sides to every story.
Let’s hope, for the sake of the integrity of the General Assembly, and as an acknowledgment for all the good Hamilton has done for the Commonwealth as an educator and legislator, that he is given the chance to make his case. Right now, it doesn’t look too good for him, but denying him that opportunity, as Deeds and Wagner are calling for now, says more about their leadership and judgment than it does about Hamilton’s.
Speaking of Deeds and ethics, one has to wonder when he will resign.